Material.
Relaxed crystal structure (computed, ±1.2 kcal/mol per atom)

PrPd3B
Space group Pm-3m (No. 221), 5 atoms in the conventional cell
Cell: a = 4.324 Å
Pr ×1 at 0.0000 0.0000 0.0000
B ×1 at 0.5000 0.5000 0.5000
Pd ×3 at 0.0000 0.5000 0.5000
Volume 80.8 Å³ per formula unit, formation energy -67 kcal/mol

* * *

Relaxed crystal structures (computed, ±0.05 eV per atom)

YbAgSn
Space group P-3m1 (No. 164), 6 atoms in the conventional cell
Cell: a = 4.657 Å, c = 8.209 Å
Yb ×2 at 0.0000 0.0000 0.7819
Ag ×2 at 0.6667 0.3333 0.9776
Sn ×2 at 0.3333 0.6667 0.4277
Volume 77.1 Å³ per formula unit, formation energy -1.06 eV per formula unit
Same arrangement of atoms: DyCuTl, ErCuTl

YbAgSn
Space group P-6m2 (No. 187), 9 atoms in the conventional cell
Cell: a = 4.774 Å, c = 10.678 Å
Yb ×1 at 0.3333 0.6667 0.0000
Yb ×2 at 0.3333 0.6667 0.6674
Ag ×2 at 0.6667 0.3333 0.8092
Ag ×1 at 0.0000 0.0000 0.5000
Sn ×2 at 0.0000 0.0000 0.8534
Sn ×1 at 0.6667 0.3333 0.5000
Volume 70.2 Å³ per formula unit, formation energy -1.75 eV per formula unit

Sr3Ag
Space group Pm-3m (No. 221), 4 atoms in the conventional cell
Cell: a = 5.440 Å
Sr ×3 at 0.0000 0.5000 0.5000
Ag ×1 at 0.0000 0.0000 0.0000
Volume 160.9 Å³ per formula unit, formation energy 0.44 eV per formula unit
Same arrangement of atoms: TmPb3, PmGd3, Tb3Sc, NaAl3

SrAg5
Space group P6/mmm (No. 191), 6 atoms in the conventional cell
Cell: a = 5.649 Å, c = 4.593 Å
Sr ×1 at 0.0000 0.0000 0.0000
Ag ×2 at 0.6667 0.3333 0.0000
Ag ×3 at 0.5000 0.0000 0.5000
Volume 126.9 Å³ per formula unit, formation energy -0.87 eV per formula unit
Same arrangement of atoms: PuNi5, DyNi5, ErNi5, YbCu5

TbAg2
Space group I4/mmm (No. 139), 6 atoms in the conventional cell
Cell: a = 3.683 Å, c = 9.251 Å
Tb ×2 at 0.0000 0.0000 0.0000
Ag ×4 at 0.0000 0.0000 0.3269
Volume 62.7 Å³ per formula unit, formation energy -0.79 eV per formula unit
Same arrangement of atoms: DyAu2, DyAg2, TiAu2, TmAu2

TbAg
Space group Pm-3m (No. 221), 2 atoms in the conventional cell
Cell: a = 3.610 Å
Tb ×1 at 0.5000 0.5000 0.5000
Ag ×1 at 0.0000 0.0000 0.0000
Volume 47.0 Å³ per formula unit, formation energy -0.54 eV per formula unit
Same arrangement of atoms: YbRu, YRh, MnIr, IrAl

Request.
Give each line before this that contains "the".

Reply.
Space group Pm-3m (No. 221), 5 atoms in the conventional cell
Space group P-3m1 (No. 164), 6 atoms in the conventional cell
Space group P-6m2 (No. 187), 9 atoms in the conventional cell
Space group Pm-3m (No. 221), 4 atoms in the conventional cell
Space group P6/mmm (No. 191), 6 atoms in the conventional cell
Space group I4/mmm (No. 139), 6 atoms in the conventional cell
Space group Pm-3m (No. 221), 2 atoms in the conventional cell